review - 'Myths and Symbols of Vedic Astrology' by Bepin Behari | Glenn Gerhart | y1992 | v21 | i2 | Summer | p16 |
review - 'Fragments from HPB's Mystical History' by Michael Gomes | John Cooper | y1992 | v21 | i2 | Summer | p16 |
review - 'The Occult World of Madame Blavatsky' by Daniel H Caldwell | John Cooper | y1992 | v21 | i2 | Summer | p16 |
review - 'The Willow in the Tempest: A Brief History of the Liberal Catholic Church of America from 1917 to 1942' by Robert Norton | John Cooper | y1992 | v21 | i2 | Summer | p17 |
obituary - Andy Peoples | anon | y1992 | v21 | i2 | Summer | p17 |
obituary - Iris Weddell White (rprnt) | anon | y1992 | v21 | i2 | Summer | p17 |
Items of Interest | anon | y1992 | v21 | i2 | Summer | p17 |
And Of Books | anon | y1992 | v21 | i2 | Summer | p18 |
Ltte - From Letters Received | various | y1992 | v21 | i2 | Summer | p19 |
The Forward Moving Cycle - And the Last years of the Century | Willy Schmit | y1992 | v21 | i2 | Summer | p20 |
Universal Perspective - The Vision of the Lord Buddha (rprnt 'Wind of the Spirit') | G de Purucker | y1992 | v21 | i2 | Summer | p27 |
What is Truth? | G de Purucker | y1992 | v21 | i3 | Fall | p1 |
G de Purucker - and the Voice of the People | W Emmett Small | y1992 | v21 | i3 | Fall | p2 |
Americanization of Buddhism (rprnt - 'Theosophy' 1992) | anon | y1992 | v21 | i3 | Fall | p7 |
An Outgrown Institution and the Revival of Bioregionalism (rprnt - 'manas' 1986) | anon (Henry Geiger?) | y1992 | v21 | i3 | Fall | p8 |
The Violence of War (rprnt - 'Initiation into Yoga') | Sri Krishna Prem | y1992 | v21 | i3 | Fall | p12 |
[a table of results, not part of this page]
=====
# Binding of pairs of molecules, computed (isolated molecules, best geometry found, against the relaxed molecules far apart, machine-learned potential, ±0.004 eV)

pair,interaction energy (eV),closest contact
C=C=CSC with methane (C),-0.076,H···H 2.54 Å
=====
Notes, Thoughts, Comments - Some Reminiscences of G de Purucker (rprnt - 'C.F.L. Bulletin' 1963) | Maja Synge | y1992 | v21 | i3 | Fall | p15 |
Thoughts on Reincarnation | L Gordon Plummer | y1992 | v21 | i3 | Fall | p16 |
Pasted in at this point: simulation data
+++
**Enthalpies of homolysis (computed, gas phase, 298.15 K, machine-learned potential, ±0.5 kcal/mol)**

N#Cc1nsnc1F:

bond,radicals formed,enthalpy of homolysis (kcal/mol)
C-F,N#Cc1[c]nsn1 + fluorine atom ([F]),125.3
C-C,[C]#N + Fc1[c]nsn1,128.9

N#Cc1nsnc1NN:

bond,radicals formed,enthalpy of homolysis (kcal/mol)
N-N,N#Cc1nsnc1[NH] + amino radical ([NH2]),60.5
N-H,N#Cc1nsnc1[N]N + hydrogen atom ([H]),75.7
N-H,N#Cc1nsnc1N[NH] + hydrogen atom ([H]),83.4
C-N,N#Cc1[c]nsn1 + [NH]N,91.5
C-C,[C]#N + NNc1[c]nsn1,130.5

* * *

Reaction energies, calculated (isolated molecules, 298.15 K, ±0.03 eV):

{"reaction": "CC(=O)NCC(O)O + ClCl (chlorine) -> O=C(CCl)NCC(O)O + Cl (hydrogen chloride)", "reaction_enthalpy_ev": -1.141, "gibbs_energy_of_reaction_ev": -1.091}
{"reaction": "CC(=O)NCC(O)O + O (water) -> CC(=O)O (acetic acid) + NCC(O)O", "reaction_enthalpy_ev": 0.228, "gibbs_energy_of_reaction_ev": 0.172}
{"reaction": "CSc1nc(N)co1 + ClCl (chlorine) -> CSc1nc(N)c(Cl)o1 + Cl (hydrogen chloride)", "reaction_enthalpy_ev": -1.123, "gibbs_energy_of_reaction_ev": -1.108}
{"reaction": "CSc1nc(N)co1 + O[N+](=O)[O-] (nitric acid) -> CSc1nc(N)c([N+](=O)[O-])o1 + O (water)", "reaction_enthalpy_ev": -1.359, "gibbs_energy_of_reaction_ev": -1.287}
{"reaction": "N#CCBC1CO1 + ClCl (chlorine) -> N#CC(Cl)BC1CO1 + Cl (hydrogen chloride)", "reaction_enthalpy_ev": -0.976, "gibbs_energy_of_reaction_ev": -0.956}
{"reaction": "N#CCBC1CO1 + C (methane) -> CBC1CO1 + CC#N (acetonitrile)", "reaction_enthalpy_ev": 0.050, "gibbs_energy_of_reaction_ev": -0.011}
{"reaction": "CCC1CC(S)C(=O)O1 + ClCl (chlorine) -> O=C1OC(CCCl)CC1S + Cl (hydrogen chloride)", "reaction_enthalpy_ev": -1.221, "gibbs_energy_of_reaction_ev": -1.198}
{"reaction": "CCC1CC(S)C(=O)O1 + C (methane) -> CC (ethane) + CC1CC(S)C(=O)O1", "reaction_enthalpy_ev": 0.124, "gibbs_energy_of_reaction_ev": 0.089}

* * *

**Tautomeric equilibria, computed (gas phase, 298.15 K, ±3 kJ/mol)**

| tautomer A | tautomer B | ΔH (A to B) (kJ/mol) | ΔG (A to B) (kJ/mol) |
| --- | --- | --- | --- |
| C=C(O)Nc1ccc2cc(SC)oc2c1 | CSc1cc2ccc(NC(C)=O)cc2o1 | -102.1 | -104.3 |
| CSc1cc2ccc(N=C(C)O)cc2o1 | CSc1cc2ccc(NC(C)=O)cc2o1 | -44.3 | -46.9 |
+++
The piece goes on here.
The Silent Speaker | Edward Abdill | y1992 | v21 | i3 | Fall | p17 |
The Real Inner Work of the Theosophical Society | Bing Escudero | y1992 | v21 | i3 | Fall | p18 |
Faithful to the Esoteric Tradition (rprnt - 'Theosophical Forum' 1942) | Helen Savage Todd | y1992 | v21 | i3 | Fall | p20 |
review - 'The Dead Sea Scrolls Deception' by Michael Baigent and Richard Leigh | Dara Eklund | y1992 | v21 | i3 | Fall | p21 |
review - 'The Voice of the Silence' by HP Blavatsky | David Reigle | y1992 | v21 | i3 | Fall | p21 |
review - 'On Beating a Dead Horse, Two Replies' by William Q Judge | M Jaqua | y1992 | v21 | i3 | Fall | p22 |
Editorial Note to 'On Beating a Dead Horse, Two Replies' by William Q Judge, reviewed by M Jaqua | John Cooper | y1992 | v21 | i3 | Fall | p23 |
Items of Interest - Point Loma Archives, Correction ('Theosophy, Resonance and Faith'), William Q Judge Library | anon | y1992 | v21 | i3 | Fall | p23 |
Items of Interest - Theosophisch Informatie-en Boekencentrum, International Theosophical History Conference, Theosophical Forum in Bad Hersfeld | anon | y1992 | v21 | i3 | Fall | p24 |
[simulation data, not part of this page]
Heats of reaction (computed, gas phase, 298.15 K, ±2 kJ/mol)

| reaction | reaction enthalpy (kJ/mol) |
| --- | --- |
| O=C(O)C1C2C(Oc3ccccc3)C12 + CN = CNC(=O)C1C2C(Oc3ccccc3)C12 + O | -43.6 |
| O=CC1C2CC12 + C = C=O + CC1C2CC12 | 45.1 |
| O=[N+]([O-])C1C2C(Cl)C21 + [H][H] = O=[N+]([O-])C1CC(Cl)C1 | -229.5 |


Computed bond dissociation enthalpies of COCC1CC=CC(=O)C1 (isolated molecules, 298.15 K, ±0.5 kcal/mol):

bond: radicals formed | bond dissociation enthalpy (kcal/mol)
C-H: COCC1CC=[C]C(=O)C1 + [H] (hydrogen atom) | 113.0
C-H: COCC1C[C]=CC(=O)C1 + [H] (hydrogen atom) | 108.3
C-H: COC[C]1CC=CC(=O)C1 + [H] (hydrogen atom) | 97.9
C-H: [CH2]OCC1CC=CC(=O)C1 + [H] (hydrogen atom) | 96.5
C-H: CO[CH]C1CC=CC(=O)C1 + [H] (hydrogen atom) | 95.3
C-H: COCC1[CH]C(=O)C=CC1 + [H] (hydrogen atom) | 93.3
C-O: C[O] (methoxy radical) + [CH2]C1CC=CC(=O)C1 | 86.6
C-C: [CH2]OC + O=C1C=CC[CH]C1 | 85.9
C-O: [CH3] (methyl radical) + [O]CC1CC=CC(=O)C1 | 84.0
C-H: COCC1[CH]C=CC(=O)C1 + [H] (hydrogen atom) | 83.7


## Bond strengths of CC(=O)COC(=O)C(O)Cc1ccccc1, computed (isolated molecules, 298.15 K, ±3 kJ/mol)

| bond | radicals formed | bond dissociation enthalpy (kJ/mol) |
| --- | --- | --- |
| C-C | [CH3] (methyl radical) + O=[C]COC(=O)C(O)Cc1ccccc1 | 359 |
| C-C | C[C]=O (acetyl radical) + [CH2]OC(=O)C(O)Cc1ccccc1 | 344 |
| C-O | [CH2]C(C)=O + [O]C(=O)C(O)Cc1ccccc1 | 352 |
| C-O | CC(=O)C[O] + O=[C]C(O)Cc1ccccc1 | 423 |
| C-C | CC(=O)CO[C]=O + O[CH]Cc1ccccc1 | 385 |
| C-O | CC(=O)COC(=O)[CH]Cc1ccccc1 + [OH] (hydroxyl radical) | 382 |
| C-C | CC(=O)COC(=O)[CH]O + [CH2]c1ccccc1 (benzyl radical) | 272 |
| C-C | [CH2]C(O)C(=O)OCC(C)=O + [c]1ccccc1 (phenyl radical) | 439 |
| C-H | [CH2]C(=O)COC(=O)C(O)Cc1ccccc1 + [H] (hydrogen atom) | 405 |
| C-H | CC(=O)[CH]OC(=O)C(O)Cc1ccccc1 + [H] (hydrogen atom) | 379 |
| C-H | CC(=O)COC(=O)[C](O)Cc1ccccc1 + [H] (hydrogen atom) | 350 |
| O-H | CC(=O)COC(=O)C([O])Cc1ccccc1 + [H] (hydrogen atom) | 461 |
| C-H | CC(=O)COC(=O)C(O)[CH]c1ccccc1 + [H] (hydrogen atom) | 380 |
| C-H | CC(=O)COC(=O)C(O)Cc1[c]cccc1 + [H] (hydrogen atom) | 471 |
| C-H | CC(=O)COC(=O)C(O)Cc1c[c]ccc1 + [H] (hydrogen atom) | 470 |
| C-H | CC(=O)COC(=O)C(O)Cc1cc[c]cc1 + [H] (hydrogen atom) | 472 |
Items of Interest - Virginia Hanson Memorial Library, Bringhausen Annual Convention, The Excommunication (TS in Canada) | anon | y1992 | v21 | i3 | Fall | p25 |
Ltte - From Letters Received | anon | y1992 | v21 | i3 | Fall | p26 |
And Of Books | anon | y1992 | v21 | i3 | Fall | p26 |
Universal Perspective - O, My Divinity! | Montague A Machell | y1992 | v21 | i3 | Fall | p27 |
The Characteristics of Sufism in the Early Islamic Period (rprnt - 'Sufi') | Javad Nurbakhsh | y1992 | v21 | i4 | Winter | p1 |
Editorial - Of Truth and the Theosophical Movement | W Emmett Small | y1992 | v21 | i4 | Winter | p2 |
The Cross of Initiation (rprnt 'Bulletin' 1980) | Elsie Benjamin | y1992 | v21 | i4 | Winter | p6 |
Creative Meditation | Lama Anagarika Govinda | y1992 | v21 | i4 | Winter | p8 |
Indian Chelas on the Masters | Michael Gomes | y1992 | v21 | i4 | Winter | p10 |
Sapeva Tutto! (The Know-All!) (rprnt -'Theosophy' 1992) | anon | y1992 | v21 | i4 | Winter | p10 |
Interview with Costeau (rprnt - Theosophical Movement 1992) | anon | y1992 | v21 | i4 | Winter | p11 |
When Scientists Disagree (rprnt - 'Theosophy' 1992) | anon | y1992 | v21 | i4 | Winter | p11 |
Ryokan's Ball | Jay Warren Clark | y1992 | v21 | i4 | Winter | p12 |
First Steps to the Heart of the Universe (rprnt - 'American Theosophist' 1971) | W Emmett Small | y1992 | v21 | i4 | Winter | p15 |
The Essence of the Teaching (rprnt) | Sankaracharya | y1992 | v21 | i4 | Winter | p18 |
review - 'The Gods Await' by Katherine Tingley (rprnt - 'Canadian Theosophist' 1992) | Ted G Davy | y1992 | v21 | i4 | Winter | p19 |
review - 'HPB: The Extraordinary Life and Influence of Helena Blavatsky' by Sylvia Cranston | Richard Robb | y1992 | v21 | i4 | Winter | p19 |
review - 'The Potential of Our Own Uniqueness' by Bernard S Siegel (rprnt - Theosophical Movement' 1992) | anon | y1992 | v21 | i4 | Winter | p19 |
Items of Interest - World Parliament of Religions, Edmonton Theosophical Society of Canada, Krotona Institute, School of Theosophy | anon | y1992 | v21 | i4 | Winter | p20 |
Items of Interest - Netherlands Theosophical Convention of 1992, Informationsblatt for Theosophy in Deutchland | anon | y1992 | v21 | i4 | Winter | p21 |
Items of Interest - Photocopies of The Theosophist, Vols 3-8 | anon | y1992 | v21 | i4 | Winter | p21 |
And Of Books | anon | y1992 | v21 | i4 | Winter | p22 |
Ltte - From Letters Received | various | y1992 | v21 | i4 | Winter | p23 |